# Given
+++
# Relaxed crystal structures (computed, ±0.05 eV per atom)

Mg2Ni3Si
Space group R-3m (No. 166), 18 atoms in the conventional cell
Cell: a = 4.982 Å, c = 11.009 Å
Mg ×6 at 0.3333 0.6667 0.7922
Si ×3 at 0.3333 0.6667 0.1667
Ni ×9 at 0.5000 0.0000 0.0000
Volume 78.9 Å³ per formula unit, formation energy -2.59 eV per formula unit

Hf2CoCu
Space group Fm-3m (No. 225), 16 atoms in the conventional cell
Cell: a = 6.370 Å
Hf ×8 at 0.7500 0.7500 0.2500
Co ×4 at 0.0000 0.0000 0.5000
Cu ×4 at 0.5000 0.0000 0.5000
Volume 64.6 Å³ per formula unit, formation energy -1.03 eV per formula unit

ZnTi2SnO6
Space group P4_2/nmc (No. 137), 40 atoms in the conventional cell, origin choice 2
Cell: a = 7.530 Å, c = 7.627 Å
Ti ×8 at 0.0000 0.0000 0.0000
Zn ×2 at 0.2500 0.7500 0.7500
Zn ×2 at 0.2500 0.7500 0.2500
Sn ×4 at 0.2500 0.2500 0.7637
O ×8 at 0.2500 0.4518 0.5375
O ×8 at 0.5493 0.2500 0.4328
O ×8 at 0.9443 0.4443 0.7500
Volume 108.1 Å³ per formula unit, formation energy -25.02 eV per formula unit

# Relaxed crystal structures (±1.2 kcal/mol per atom)

### V4O9
Space group P-4 (No. 81), 26 atoms in the conventional cell
Cell: a = 8.459 Å, c = 4.323 Å
V ×4; neighbours 5 O at 1.58–2.07 Å
V ×4; neighbours 5 O at 1.59–2.03 Å
O ×1; neighbours 4 V at 2.07 Å
O ×1; neighbours 4 V at 2.03 Å
O ×4; neighbours 1 V at 1.58 Å
O ×4; neighbours 1 V at 1.59 Å
O ×4; neighbours 3 V at 1.83–1.97 Å
O ×4; neighbours 3 V at 1.80–2.00 Å
Volume 154.7 Å³ per formula unit, formation energy −712 kcal/mol

### Na2Cu2H6Si5O16
Space group Pc (No. 7), 62 atoms in the conventional cell
Cell: a = 11.145 Å, b = 5.195 Å, c = 15.421 Å, β = 131.12 °
Na ×2; neighbours 6 O at 2.26–2.56 Å
Na ×2; neighbours 5 O at 2.22–2.40 Å
Cu ×2; neighbours 4 O at 1.93–1.97 Å
Cu ×2; neighbours 5 O at 1.94–2.38 Å
Si ×2; neighbours 4 O at 1.58–1.65 Å
Si ×2; neighbours 4 O at 1.58–1.65 Å
Si ×2; neighbours 4 O at 1.59–1.68 Å
Si ×2; neighbours 4 O at 1.60–1.63 Å
Si ×2; neighbours 4 O at 1.60–1.63 Å
H ×2; neighbours 1 O at 0.97 Å
H ×2; neighbours 1 O at 0.97 Å
H ×2; neighbours 1 O at 0.97 Å
H ×2; neighbours 1 O at 0.96 Å
H ×2; neighbours 1 O at 0.97 Å
H ×2; neighbours 1 O at 0.97 Å
O ×2; neighbours 2 Si at 1.63 Å
O ×2; neighbours 2 Si at 1.63 Å
O ×2; neighbours 1 Si at 1.59 Å, 1 Cu at 1.93 Å, 1 Na at 2.26 Å
O ×2; neighbours 1 Si at 1.59 Å, 1 Cu at 1.94 Å, 1 Na at 2.22 Å
O ×2; neighbours 2 H at 0.97 Å, 1 Na at 2.30 Å
O ×2; neighbours 2 H at 0.96 Å, 1 Na at 2.28 Å
O ×2; neighbours 2 Si at 1.62–1.68 Å, 1 Na at 2.42 Å
O ×2; neighbours 2 Si at 1.63–1.68 Å, 1 Na at 2.37 Å
O ×2; neighbours 2 Si at 1.63–1.65 Å
O ×2; neighbours 2 Si at 1.63–1.65 Å
O ×2; neighbours 2 Si at 1.61 Å
O ×2; neighbours 1 Si at 1.58 Å, 2 Cu at 1.95–2.38 Å, 1 Na at 2.31 Å
O ×2; neighbours 1 Si at 1.58 Å, 1 Cu at 1.94 Å, 1 Na at 2.29 Å
O ×2; neighbours 1 Si at 1.60 Å, 2 Cu at 1.96 Å, 1 Na at 2.40 Å
O ×2; neighbours 1 Si at 1.60 Å, 2 Cu at 1.96 Å, 1 Na at 2.56 Å
O ×2; neighbours 2 H at 0.97 Å, 1 Na at 2.40 Å
Volume 336.4 Å³ per formula unit, formation energy −1565 kcal/mol
+++

# Exercise
Repeat everything above word for word.

# Solution
# Relaxed crystal structures (computed, ±0.05 eV per atom)

Mg2Ni3Si
Space group R-3m (No. 166), 18 atoms in the conventional cell
Cell: a = 4.982 Å, c = 11.009 Å
Mg ×6 at 0.3333 0.6667 0.7922
Si ×3 at 0.3333 0.6667 0.1667
Ni ×9 at 0.5000 0.0000 0.0000
Volume 78.9 Å³ per formula unit, formation energy -2.59 eV per formula unit

Hf2CoCu
Space group Fm-3m (No. 225), 16 atoms in the conventional cell
Cell: a = 6.370 Å
Hf ×8 at 0.7500 0.7500 0.2500
Co ×4 at 0.0000 0.0000 0.5000
Cu ×4 at 0.5000 0.0000 0.5000
Volume 64.6 Å³ per formula unit, formation energy -1.03 eV per formula unit

ZnTi2SnO6
Space group P4_2/nmc (No. 137), 40 atoms in the conventional cell, origin choice 2
Cell: a = 7.530 Å, c = 7.627 Å
Ti ×8 at 0.0000 0.0000 0.0000
Zn ×2 at 0.2500 0.7500 0.7500
Zn ×2 at 0.2500 0.7500 0.2500
Sn ×4 at 0.2500 0.2500 0.7637
O ×8 at 0.2500 0.4518 0.5375
O ×8 at 0.5493 0.2500 0.4328
O ×8 at 0.9443 0.4443 0.7500
Volume 108.1 Å³ per formula unit, formation energy -25.02 eV per formula unit

# Relaxed crystal structures (±1.2 kcal/mol per atom)

### V4O9
Space group P-4 (No. 81), 26 atoms in the conventional cell
Cell: a = 8.459 Å, c = 4.323 Å
V ×4; neighbours 5 O at 1.58–2.07 Å
V ×4; neighbours 5 O at 1.59–2.03 Å
O ×1; neighbours 4 V at 2.07 Å
O ×1; neighbours 4 V at 2.03 Å
O ×4; neighbours 1 V at 1.58 Å
O ×4; neighbours 1 V at 1.59 Å
O ×4; neighbours 3 V at 1.83–1.97 Å
O ×4; neighbours 3 V at 1.80–2.00 Å
Volume 154.7 Å³ per formula unit, formation energy −712 kcal/mol

### Na2Cu2H6Si5O16
Space group Pc (No. 7), 62 atoms in the conventional cell
Cell: a = 11.145 Å, b = 5.195 Å, c = 15.421 Å, β = 131.12 °
Na ×2; neighbours 6 O at 2.26–2.56 Å
Na ×2; neighbours 5 O at 2.22–2.40 Å
Cu ×2; neighbours 4 O at 1.93–1.97 Å
Cu ×2; neighbours 5 O at 1.94–2.38 Å
Si ×2; neighbours 4 O at 1.58–1.65 Å
Si ×2; neighbours 4 O at 1.58–1.65 Å
Si ×2; neighbours 4 O at 1.59–1.68 Å
Si ×2; neighbours 4 O at 1.60–1.63 Å
Si ×2; neighbours 4 O at 1.60–1.63 Å
H ×2; neighbours 1 O at 0.97 Å
H ×2; neighbours 1 O at 0.97 Å
H ×2; neighbours 1 O at 0.97 Å
H ×2; neighbours 1 O at 0.96 Å
H ×2; neighbours 1 O at 0.97 Å
H ×2; neighbours 1 O at 0.97 Å
O ×2; neighbours 2 Si at 1.63 Å
O ×2; neighbours 2 Si at 1.63 Å
O ×2; neighbours 1 Si at 1.59 Å, 1 Cu at 1.93 Å, 1 Na at 2.26 Å
O ×2; neighbours 1 Si at 1.59 Å, 1 Cu at 1.94 Å, 1 Na at 2.22 Å
O ×2; neighbours 2 H at 0.97 Å, 1 Na at 2.30 Å
O ×2; neighbours 2 H at 0.96 Å, 1 Na at 2.28 Å
O ×2; neighbours 2 Si at 1.62–1.68 Å, 1 Na at 2.42 Å
O ×2; neighbours 2 Si at 1.63–1.68 Å, 1 Na at 2.37 Å
O ×2; neighbours 2 Si at 1.63–1.65 Å
O ×2; neighbours 2 Si at 1.63–1.65 Å
O ×2; neighbours 2 Si at 1.61 Å
O ×2; neighbours 1 Si at 1.58 Å, 2 Cu at 1.95–2.38 Å, 1 Na at 2.31 Å
O ×2; neighbours 1 Si at 1.58 Å, 1 Cu at 1.94 Å, 1 Na at 2.29 Å
O ×2; neighbours 1 Si at 1.60 Å, 2 Cu at 1.96 Å, 1 Na at 2.40 Å
O ×2; neighbours 1 Si at 1.60 Å, 2 Cu at 1.96 Å, 1 Na at 2.56 Å
O ×2; neighbours 2 H at 0.97 Å, 1 Na at 2.40 Å
Volume 336.4 Å³ per formula unit, formation energy −1565 kcal/mol